
Friday, February 26, 2010

Friday Flaunt - Fourth Ten in '10 Finished

Just to show you we occasionally do have sunny days in an interminably-long Iowa winter, this afternoon I took my finished "Stringing Colors" quilt outdoors to the back deck, to photograph in the sunshine. Yes, we definitely have heaps of snow left, but the sun makes dispositions a little better, even at -7 F (-22C) as it was this morning. Did I say interminably long? The latest buzz is to speculate how long it will be until all the snow melts. One guess was Mother's Day, May 9! Good grief.

I refilled six bobbins with 50-weight Aurifil to free motion quilt an all-over plume design on this 64" X 80" quilt.
The pattern is from It's Bonnie Hunter's "String Quilting Primer." I admit this quilt languished, pin-basted, for a year, before I got around to quilting it. So, I'm pleased it's finished, particularly because it was made from "nothing!" A free pattern, leftover strips, ugly fabrics... what's not to like about that?Another quilted piece - just a peek of it for now - is a design that comes from Leah, who has challenged herself to create 365 free motion quilting designs. This is my rendition of her Swirling Petals.

Using my latest stitchery as the centerpiece, I've finished creating this 36" X 38" wallhanging for Riverside Lutheran Bible Camp's quilt auction in July. It was a figure-it-out-as-you-go sort of thing. Scrappy, to use up small pieces of neutrals and greens... and I barely made a dent in my stash.

It seems there's always another quilt top awaiting quilting.
I can't keep up with myself!

With the Riverside stitchery (above) complete, I wanted another project handy to pick up and work on whenever I have a spare moment. Cheryl's cute Josephine Jellyfish, the first block of a free BOM, is just the right size - not too overwhelming to get started with.

Josephine looks a little rippled. Not because she's Under the Sea - though she is! - but because I un-hooped her for this photo. I pencil-colored this piece before stitching. Now, for the first time, I'm using yummy Cosmo embroidery threads. It's as wonderful as everyone claims. So smooth - almost tangle-free - and with a sheen that make it hard to believe it's 100 percent cotton, but it is. This floss is simply a pleasure to stitch with.

The purging, sorting and organizing of last week came to a stop as we've dealt with getting the stuff out of the house. Twenty boxes and bags have been taken away, donated to three different organizations. Not done yet. Just like winter... interminable.

Sunday, February 21, 2010

Fluffy Binding

This fluffy binding technique, also referred to as caterpillar binding, is not of my own design. So I offer here a tutorial of my experience making it.

Quite honestly, it's a little challenging as you'll see at a particular step, but in the end it's worth any extra care you take making it.

Select binding fabric that's loosely woven, like homespun. You'll want fabric that will ravel a bit, and also have the same color on both sides. Batik won't work because it's too densely woven.

You'll need to figure binding yardage according to your own project. Be aware you'll cut 4-1/2" wide bias strips that will be joined to measure the circumference of your quilt.

Through a single layer of your binding fabric, rotary cut a 45-degree angle.

After making the initial cut, fold the cut edge onto the uncut fabric to complete the 45 degree angle cut. You'll have two pieces of fabric.

Turn one piece and align folded bias edges. Rotary cut 4-1/2" strips.
Repeat with the second piece of fabric.
As with other binding techniques, sew a 45 degree angle to join the bias strips, making one strip long enough to edge your quilt.

Fold the binding in half, lengthwise, with seam allowances on the inside. Press a middle fold.
Then press a 3/4" fold on one long edge.

Repeat to press a 3/4" fold on the opposite edge.

Trim your quilt backing and batting to the edge of the quilt top.
This was the step I was most reluctant to do, as I prefer to sew binding to a quilt first, then trim to remove the backing and batting.

Open the pressed binding so only the middle fold is evident.
Align the folded edge of the binding with the edge of the quilt back.

From the back, sew 3/8" from the edge.
I repositioned my sewing machine needle to align 3/8" from the right side of the walking foot.

At the quilt's corner, stop stitching 3/8" from the corner. Backstitch.

This is what it looks like from the quilt front.

As with other binding applications, fold a 45 degree angle, then flip the binding strip "north" and "south." Align the binding fold with quilt edge. Sew, beginning at the top of the quilt, stitching 3/8" from the edge.

Approximately 8" from the "start" tail, stop sewing.
Lay the "end" tail binding over the start tail and overlap them by 1/2".
Cut to remove excess end tail binding.

With other binding techniques this is the point where you'd sew a 45 degree angle, but I found it isn't necessary. Since this seam will be hidden in all the fluff of the finished binding a straight-across sewn seam will suffice.

[a data listing, not part of this piece]
'''
## Crystal structure (calculated, ±0.03 eV per atom)

### BeP2O6
Space group C222_1 (No. 20), 72 atoms in the conventional cell
Cell: a = 9.854 Å, b = 10.134 Å, c = 8.994 Å
Be ×8 at 0.2615 0.0943 0.2914; neighbours 4 O at 1.59–1.62 Å
P ×4 at 0.9447 0.0000 0.0000; neighbours 4 O at 1.48–1.58 Å
P ×8 at 0.3779 0.7325 0.4622; neighbours 4 O at 1.47–1.59 Å
P ×4 at 0.5000 0.9103 0.2500; neighbours 4 O at 1.48–1.59 Å
O ×8 at 0.5442 0.3836 0.0405; neighbours 2 P at 1.57 Å
O ×8 at 0.6778 0.1858 0.0820; neighbours 1 P at 1.47 Å, 1 Be at 1.59 Å
O ×8 at 0.6298 0.0173 0.7411; neighbours 1 P at 1.48 Å, 1 Be at 1.62 Å
O ×8 at 0.7815 0.8174 0.6503; neighbours 1 P at 1.48 Å, 1 Be at 1.61 Å
O ×8 at 0.8715 0.0258 0.1402; neighbours 1 P at 1.48 Å, 1 Be at 1.61 Å
O ×8 at 0.5003 0.8113 0.1130; neighbours 2 P at 1.59 Å
Volume 112.3 Å³ per formula unit, formation energy -23.70 eV per formula unit

* * *

## Crystal structures (±0.03 eV/atom)

### Be2PbP2O8
Space group P2_1/c (No. 14), 52 atoms in the conventional cell
Cell: a = 8.052 Å, b = 8.994 Å, c = 8.344 Å, β = 90.10 °
Be ×4 at 0.4233 0.1939 0.9363
Be ×4 at 0.9279 0.4184 0.7279
P ×4 at 0.4363 0.9135 0.7677
P ×4 at 0.0661 0.1965 0.9329
Pb ×4 at 0.2434 0.5942 0.8928
O ×4 at 0.4830 0.0740 0.8024
O ×4 at 0.4432 0.8158 0.9169
O ×4 at 0.2589 0.8980 0.6979
O ×4 at 0.4445 0.3611 0.8638
O ×4 at 0.0480 0.3574 0.8709
O ×4 at 0.0633 0.8210 0.9327
O ×4 at 0.9801 0.5887 0.7033
O ×4 at 0.2385 0.1671 0.9967
Volume 151.1 Å³ per formula unit, formation energy -2.647 eV/atom

---

### RbBePO4
Space group Pna2_1 (No. 33), 28 atoms in the conventional cell
Cell: a = 8.535 Å, b = 8.564 Å, c = 4.976 Å
Rb ×4 at 0.4970 0.7949 0.5088
Be ×4 at 0.8209 0.9111 0.0008
P ×4 at 0.6861 0.5834 0.9994
O ×4 at 0.7591 0.9589 0.2975
O ×4 at 0.5090 0.5974 0.9962
O ×4 at 0.7437 0.5374 0.2806
O ×4 at 0.7428 0.2398 0.4181
Volume 90.9 Å³ per formula unit, formation energy -2.838 eV/atom

---

### RbBe2P3O10
Space group C2/c (No. 15), 64 atoms in the conventional cell
Cell: a = 12.145 Å, b = 8.659 Å, c = 8.886 Å, β = 117.53 °
Rb ×4 at 0.0000 0.6994 0.7500
Be ×8 at 0.7572 0.4572 0.4390
P ×8 at 0.8183 0.6864 0.2553
P ×4 at 0.0000 0.1159 0.7500
O ×8 at 0.8307 0.4318 0.6397
O ×8 at 0.7755 0.6886 0.8367
O ×8 at 0.0479 0.7738 0.1513
O ×8 at 0.3935 0.4758 0.1233
O ×8 at 0.1934 0.3833 0.5984
Volume 207.2 Å³ per formula unit, formation energy -2.764 eV/atom
'''

Lift up the unsewn start and end binding tails.
Open the folds. With right sides together, pin the single layers of binding tails.
Sew a 1/4" seam. Open seam allowance. Finger press to refold middle.

Continue sewing 3/8" from edge to complete sewing binding to the quilt back.

According to the original instructions, the next step is to refold each 3/4" fold, as I've shown. These two, folded edges are supposed to be wrapped from the quilt back to the quilt front. I found it was impossible to keep both folds aligned.

So, instead I folded both 3/4" folds into one another.
First turn in one 3/4" fold. Then wrap the second 3/4" fold over the first fold.

Now wrap that two-layered single fold to the front of the quilt,
pulling the fold past the sewing line by about 1/4".

To me, this was the most awkward step of the binding process.

You'll probably be temped to insert pins from the inside of the quilt to the outer edge of the binding, but pin it as it's shown.

That's because you'll be sewing this binding from the back of the quilt.

From the quilt back, sew 1/4" from the edge of the binding. My sewing machine needle is in the center position, and I'm following the 1/4" mark on the walking foot.

This is the trickiest sewing.

At each corner I struggled as to how to handle the binding.
Open the binding corner and sew into it. Stop. Remove and clip threads. Turn the quilt.
Fold the binding at a 45 degree angle and begin sewing on the diagonal fold.
Here's what the sewn binding looks like from the quilt front.

Use small scissors to cut the folds. Be sure you're clipping the fold on the quilt top side!
Since there's a second fold inside the outer fold, you may need to clip each fold separately.

You will see four separate layers along the quilt front.
The fold along the edge of the quilt remains a fold to encase the quilt sandwich.

Machine wash and dry to make the binding fluffy. Use a toothbrush to make it more raggy-looking.
I hope this technique turns out for you. It definitely gives a quilt a different look.

Saturday, February 20, 2010

Snow and More Snow

I'm eating my words. I posted this yesterday: "No more snow has fallen!" Within hours of blogging that, the snow began and continued into the evening to add another 4.3 inches (11 cm) to our already record-setting snowfall total.

As of today, we've had 61.1 inches (155 cm) of snow, and another storm is predicted this weekend. At this point some Iowans have resorted to actively cheering on the possibility of breaking the 72 inch (182 cm) record set in 1911-1912. After all, it's only February.

On the more serious side, the potential for spring flooding increases with every additional inch of snow. With the ground saturated, and mountains of spring-melting snow, flooding is a concern, especially in river cities like Des Moines and Cedar Rapids. Who can forget our flood of 1993 when Des Moines drinking water was contaminated, we sand-bagged our water treatment facility in West Des Moines, and everyone experienced water-rationing?

This photo was taken by a KCCI-TV photographer. Someone has a wonderful sense of humor about pot-holes.
For those who haven't had this Iowa experience, it's holes that happens when a crack in the road fills with water (snow or ice) and repeatedly freezes and thaws. Some streets offer a pretty bumpy ride!

Here's Dan, doing his regular duty as snow removal expert!
The retired men in the neighborhood are occasionally outdoors, removing snow at the same time.
Tom, Dan and Tom display the tools of trade. Tom on the right is brandishing his homemade roof rake, for scraping the heavy snow off the roof.
Our house and big snow piles.
I'd guess that most postal delivery people are more than tired of having to put mail into boxes buried in snow.
That's Hogan, watching the world from his window perch. Indoors is about the best place to be these days.

Friday, February 19, 2010

Friday Flaunt - Third Ten in '10 Finished

Yippie yi-yo-ki-yay!

Today I completed baby "Eric's" quilt. It's 48" X 48", comprised of disappearing nine patch blocks, a cowboy themed focus fabric, and two embroidered blocks. "Yippie yi-yo-ki-yay" still needs a label, but that has to wait for Eric's birth - when his real name will be revealed! - and I can include his birth date, weight, and length.
A unique aspect of this quilt is the binding. I followed instructions from a 2005 issue of Love of Quilting to make "caterpillar" binding. It's made with a loosely woven fabric, like homespun, that has the same color on both sides. Thanks to my friend, Michelle, who has a stash as good as a fabric store, the perfect royal blue and yellow plaid fabric now edges this quilt.
This binding was a bit tricky to sew, but I like it because it's different. If you'd like to try it for yourself, I'll be posting a tutorial soon.
I've also completed "greenwork" on this 12-1/2" X 12-1/2" (unfinished) stitchery that will become the center of a wallhanging I'll donate to this year's annual Riverside Lutheran Bible Camp (Story City, Iowa) quilt auction. Here's the link to pictures from the 2009 auction.

This pattern came from Wellington House Designs, one of the North Woods Memories blocks.

Pasted in at this point: numbers from a calculation
~~~
Polymorphs of ZnV2O4 (computed, ±5 kJ/mol)

1) C2/c, 72.8 Å³ per formula unit, energy above the lowest 126.6 kJ/mol
   V: 6 O at 1.98–2.10 Å
   Zn: 6 O at 2.12–2.15 Å
   O: 3 V at 1.98–2.10 Å, 1 to 2 Zn at 2.12–2.15 Å
2) Fd-3m, 73.7 Å³ per formula unit, energy above the lowest 0.0 kJ/mol
   V: 6 O at 2.01 Å
   Zn: 4 O at 1.97 Å
   O: 1 Zn at 1.97 Å, 3 V at 2.01 Å
3) R3m, 74.2 Å³ per formula unit, energy above the lowest 56.2 kJ/mol
   V: 4 to 6 O at 1.91–2.07 Å
   Zn: 4 to 6 O at 1.96–2.10 Å
   O: 2 to 4 V at 1.91–2.07 Å, 0 to 2 Zn at 1.96–2.10 Å
4) P3, 73.9 Å³ per formula unit, energy above the lowest 18.4 kJ/mol
   V: 4 to 6 O at 1.90–2.07 Å
   Zn: 4 to 6 O at 1.94–2.12 Å
   O: 0 to 2 Zn at 1.94–2.12 Å, 2 to 4 V at 1.90–2.07 Å
5) Imma, 74.6 Å³ per formula unit, energy above the lowest 102.0 kJ/mol
   V: 4 to 6 O at 1.90–2.04 Å
   Zn: 6 O at 2.08–2.12 Å
   O: 2 to 3 V at 1.90–2.04 Å, 1 to 2 Zn at 2.08–2.12 Å
6) Ama2, 67.3 Å³ per formula unit, energy above the lowest 86.4 kJ/mol
   V: 6 O at 1.96–2.07 Å, 1 V at 2.86 Å
   Zn: 6 O at 2.03–2.33 Å
   O: 2 to 4 V at 1.96–2.07 Å, 0 to 2 Zn at 2.03–2.33 Å
7) Pnma, 67.6 Å³ per formula unit, energy above the lowest 104.6 kJ/mol
   V: 6 O at 1.93–2.07 Å, 2 V at 2.87 Å
   Zn: 7 O at 2.19–2.31 Å
   O: 3 V at 1.93–2.07 Å, 1 to 2 Zn at 2.19–2.31 Å
8) Cm, 74.4 Å³ per formula unit, energy above the lowest 78.6 kJ/mol
   V: 4 to 6 O at 1.89–2.08 Å
   Zn: 4 to 6 O at 1.96–2.13 Å
   O: 0 to 2 Zn at 1.96–2.13 Å, 2 to 4 V at 1.89–2.08 Å

---

Polymorphs of ZnVPO5 (±7 meV/atom)

a) P-1, 88.7 Å³ per formula unit, energy above the lowest 0 meV/atom; a = 5.202 Å, b = 5.446 Å, c = 7.060 Å, α = 107.1 °, β = 107.2 °, γ = 97.5 °
   V: 6 O at 1.90–2.10 Å
   Zn: 5 O at 1.89–2.17 Å
   P: 4 O at 1.53–1.55 Å
   O: 1 Zn at 1.89–2.17 Å, 1 to 2 V at 1.90–2.10 Å, 0 to 1 P at 1.53–1.55 Å

b) C2/c, 90.8 Å³ per formula unit, energy above the lowest 6 meV/atom; a = 7.226 Å, b = 8.065 Å, c = 7.051 Å, β = 117.9 °
   V: 6 O at 1.89–2.09 Å
   Zn: 5 O at 1.85–2.33 Å
   P: 4 O at 1.52–1.56 Å
   O: 0 to 1 P at 1.52–1.56 Å, 1 to 2 V at 1.89–2.09 Å, 1 Zn at 1.85–2.33 Å

---

Crystal structure (±0.7 kcal/mol per atom)

Mg14ZnVO16
Space group P4/mmm (No. 123), 32 atoms in the conventional cell
Cell: a = 8.396 Å, c = 4.202 Å
Mg ×2 at 0.0000 0.5000 0.0000; neighbours 6 O at 2.07–2.10 Å
Mg ×4 at 0.0000 0.2500 0.5000; neighbours 6 O at 2.10 Å
Mg ×4 at 0.5000 0.2487 0.5000; neighbours 6 O at 2.09–2.11 Å
Mg ×4 at 0.2494 0.2494 0.0000; neighbours 6 O at 2.09 Å
V ×1 at 0.5000 0.5000 0.0000; neighbours 6 O at 2.10–2.13 Å
Zn ×1 at 0.0000 0.0000 0.0000; neighbours 6 O at 2.10–2.12 Å
O ×4 at 0.2524 0.0000 0.0000; neighbours 5 Mg at 2.08–2.10 Å, 1 Zn at 2.12 Å
O ×4 at 0.2460 0.5000 0.0000; neighbours 5 Mg at 2.07–2.10 Å, 1 V at 2.13 Å
O ×4 at 0.2500 0.2500 0.5000; neighbours 6 Mg at 2.10 Å
O ×1 at 0.0000 0.0000 0.5000; neighbours 4 Mg at 2.10 Å, 2 Zn at 2.10 Å
O ×2 at 0.0000 0.5000 0.5000; neighbours 6 Mg at 2.09 Å
O ×1 at 0.5000 0.5000 0.5000; neighbours 2 V at 2.10 Å, 4 Mg at 2.11 Å
Volume 296.2 Å³ per formula unit, formation energy −2193 kcal/mol
Same arrangement of atoms: KMg14YO16, Mg14FeNbO16, Mg14HfVO16, KMg14GaO16

---

Crystal structures (±0.05 eV/atom)

### ZnVP2O7
Space group P-1 (No. 2), 22 atoms in the conventional cell
Cell: a = 5.541 Å, b = 6.420 Å, c = 7.287 Å, α = 81.67 °, β = 87.17 °, γ = 71.31 °
V ×2 at 0.3352 0.1622 0.1509; neighbours 6 O at 2.09–2.20 Å
Zn ×2 at 0.2501 0.6531 0.7043; neighbours 5 O at 1.99–2.15 Å
~~~
Back to the article.

This week I also managed a little machine quilting every day. I've been quilting this "Plume" design, by Marilyn Badger.
Plumes are all over this string-pieced quilt I sewed and pin-basted a year ago!
It's a Bonnie Hunter pattern from

I'm pleased with the allover design, but it takes a long time to machine quilt 64" X 80". So far, I've filled and emptied four bobbins of #50-weight Aurifil.
It's been a good week. No more snow has fallen! And sweet, retired hubby washed my VW Bug for me. It doesn't take a whole lot to make me happy.

Hope you're having fun with quilty things.

Wednesday, February 17, 2010

Online Shopping

It isn't often that I shop online. We have several lovely shops in our area that mostly satisfy my quilting needs. And even when looking for stitchery supplies, I can usually find what I want. However, after checking a dozen places throughout Iowa, as well as Omaha (Nebraska), for Cosmo six-strand embroidery floss by Lecien of Japan, I resorted to buying it online.

This is what arrived today, and doesn't it look yummy?! It just glistens.
This purchase is Julie's fault! She used Cosmo to stitch an adorable cushion design called "Babuska" also known as matryoshka dolls. She told me how wonderful Cosmo is to work with, doesn't knot, lays nice on the fabric... and there. I had to have it. Forty of the 443 colors are now mine.

I'll use Cosmo to stitch "Under the Sea," a free BOM being offered by Cheryl Goss of Willowberry Designs. The nine-month BOM began in January, but I hope to catch up.

Since I was already placing the order for Cosmo, it seemed smart to order this sale-priced palm fabric. Ya just never know when palm fabric might be needed. I'm pretty sure I have to blame this on Julie too.
If you want some Cosmo for yourself you might like to know I bought mine at Strawberry Patches in Bakersfield, California. The shop carries all the colors, and I had my order within two business days. In my book, that's great customer service.

Have a blessed Ash Wednesday.